Income and Deductions for Uber Drivers 2021
The income you earn from ride-sourcing is assessable income. This includes fares, tips or bonuses from the digital platform. You must report it in your annual tax return. This applies even if you're providing ride-sourcing services on a casual basis to supplement your income from another job or other business activities.
You can also claim deductions for expenses to the extent that they directly relate to providing ride-sourcing services.
Claiming deductions
Expenses you incur while providing ride-sourcing services are deductible. This can include costs related to maintaining or operating assets, such as a car or mobile device.
If you claim a goods and services tax (GST) credit for GST paid on an expense, you can only claim the remaining amount (the total cost minus GST) as an income tax deduction.
Expenses can sometimes be part business and part private use. You can only claim a deduction for the business portion of the expense – this is called apportionment. You need to show how you calculated the business and private use of your expenses.
Some examples of expenses you may be able to claim, if you incurred them while providing ride-sourcing services, include:
depreciation for assets you own, such as your car (you may need to be able to prove ownership)
fees or commission charged by the digital platform
lease payments for a car
Pasted in at this point: a table of results
=====
Crystal structures (computed, ±1.2 kcal/mol per atom)

### K3WHS4O
Space group Pmn2_1 (No. 31), 20 atoms in the conventional cell
Cell: a = 9.488 Å, b = 6.329 Å, c = 8.064 Å
K ×4 at 0.2713 0.8941 0.7441; neighbours 1 O at 2.79 Å, 7 S at 3.20–3.73 Å
K ×2 at 0.0000 0.5000 0.4989; neighbours 1 O at 2.70 Å, 6 S at 3.15–3.39 Å
H ×2 at 0.0000 0.0936 0.6722; neighbours 1 S at 1.34 Å
W ×2 at 0.0000 0.4981 0.9883; neighbours 1 O at 1.75 Å, 3 S at 2.21 Å
S ×4 at 0.1887 0.4015 0.8472; neighbours 1 W at 2.21 Å, 5 K at 3.26–3.73 Å
S ×2 at 0.0000 0.8442 0.0207; neighbours 1 W at 2.21 Å, 4 K at 3.27–3.42 Å
S ×2 at 0.0000 0.9971 0.5237; neighbours 1 H at 1.34 Å, 6 K at 3.15–3.20 Å
O ×2 at 0.0000 0.3696 0.1802; neighbours 1 W at 1.75 Å, 3 K at 2.70–2.79 Å
Volume 242.1 Å³ per formula unit, formation energy -289 kcal/mol

### Al2Se3
Space group Cc (No. 9), 20 atoms in the conventional cell
Cell: a = 11.622 Å, b = 6.680 Å, c = 7.325 Å, β = 121.14 °
Al ×4 at 0.9582 0.4034 0.8721; neighbours 4 Se at 2.30–2.43 Å
Al ×4 at 0.7997 0.9329 0.8833; neighbours 4 Se at 2.31–2.44 Å
Se ×4 at 0.5059 0.5845 0.0111; neighbours 2 Al at 2.30 Å
Se ×4 at 0.8246 0.5823 0.9868; neighbours 3 Al at 2.42 Å
Se ×4 at 0.6618 0.0958 0.9967; neighbours 3 Al at 2.41–2.44 Å
Volume 121.7 Å³ per formula unit, formation energy -122 kcal/mol

### Li2Ni3WO8
Space group C2/m (No. 12), 28 atoms in the conventional cell
Cell: a = 10.057 Å, b = 5.866 Å, c = 5.956 Å, β = 126.07 °
Li ×4 at 0.3792 0.5000 0.6032; neighbours 4 O at 1.94–1.99 Å
Ni ×4 at 0.7500 0.7500 0.0000; neighbours 6 O at 1.88–2.17 Å
Ni ×2 at 0.0000 0.5000 0.0000; neighbours 6 O at 2.00–2.08 Å
W ×2 at 0.5000 0.0000 0.5000; neighbours 6 O at 1.87–1.95 Å
O ×4 at 0.2426 0.5000 0.1891; neighbours 3 Ni at 1.88–2.00 Å, 1 Li at 1.99 Å
O ×8 at 0.5172 0.7699 0.7515; neighbours 2 Ni at 1.90–2.08 Å, 1 Li at 1.94 Å, 1 W at 1.95 Å
O ×4 at 0.2302 0.5000 0.7126; neighbours 1 W at 1.87 Å, 1 Li at 1.95 Å, 2 Ni at 2.17 Å
Volume 142.0 Å³ per formula unit, formation energy -539 kcal/mol

### Rb2Cd2S3O12
Space group P2_1 (No. 4), 76 atoms in the conventional cell
Cell: a = 10.272 Å, b = 10.421 Å, c = 10.406 Å, β = 91.27 °
Rb ×2 at 0.3139 0.0583 0.0479; neighbours 10 O at 2.80–3.63 Å
Rb ×2 at 0.8090 0.1997 0.4023; neighbours 11 O at 2.67–3.72 Å
Rb ×2 at 0.9249 0.7884 0.1869; neighbours 14 O at 2.97–3.72 Å
Rb ×2 at 0.4531 0.3961 0.2875; neighbours 14 O at 2.66–3.74 Å
Cd ×2 at 0.6751 0.1903 0.0737; neighbours 6 O at 2.21–2.41 Å
Cd ×2 at 0.1667 0.0086 0.4153; neighbours 5 O at 2.18–2.29 Å
Cd ×2 at 0.0744 0.4350 0.1477; neighbours 6 O at 2.22–2.33 Å
Cd ×2 at 0.5782 0.7677 0.3386; neighbours 6 O at 2.23–2.32 Å
S ×2 at 0.1197 0.3197 0.4732; neighbours 4 O at 1.47–1.49 Å
S ×2 at 0.9866 0.1170 0.1329; neighbours 3 O at 1.51–1.53 Å
S ×2 at 0.4729 0.0883 0.3665; neighbours 4 O at 1.47–1.49 Å
S ×2 at 0.2582 0.7312 0.2261; neighbours 4 O at 1.46 Å
S ×2 at 0.3750 0.3794 0.9793; neighbours 4 O at 1.46–1.48 Å
S ×2 at 0.2385 0.9912 0.7302; neighbours 4 O at 1.46–1.48 Å
O ×2 at 0.3355 0.0951 0.3179; neighbours 1 S at 1.49 Å, 1 Cd at 2.22 Å, 2 Rb at 2.84–3.38 Å
O ×2 at 0.2725 0.9581 0.5964; neighbours 1 S at 1.48 Å, 1 Cd at 2.22 Å, 2 Rb at 2.82–3.11 Å
O ×2 at 0.0691 0.1859 0.4708; neighbours 1 S at 1.49 Å, 1 Cd at 2.18 Å, 2 Rb at 2.75–3.72 Å
O ×2 at 0.3875 0.6874 0.2709; neighbours 1 S at 1.47 Å, 1 Cd at 2.23 Å, 1 Rb at 3.11 Å
O ×2 at 0.4153 0.5117 0.0143; neighbours 1 S at 1.48 Å, 1 Cd at 2.26 Å, 2 Rb at 2.91–3.10 Å
=====
parking fees
bottled water, mints, tissues, and newspapers that are provided for the use of passengers
wipes, sanitisers and anti-bacterial spray provided for passengers and used to clean your vehicle
tolls if the passenger didn't pay for them (you may be entitled to claim a GST credit for GST included in the price of the toll)
state or territory commercial licences and approvals such as driver accreditation, driver registration and application fees, medical tests and police checks.
Note: The costs of getting and maintaining a private driver licence is considered a private expense and is not deductible.
tax agent fees and payments for similar services.
There are special rules for working out deductible car expenses.
You may be eligible for a range of concessions if you're a small business entity, such as the instant asset write-off. To work out if you are eligible, first work out if you are a small business entity in an income year. You cannot claim an instant asset write off for your car if you owned it as a private-use car before starting your ride-sourcing activities. You must review your eligibility each year.
You can keep records for deductions in hard copy or electronically. Keep all records for five years following the lodgment of your tax return.